Monday, 5 August 2013

What follows is a data listing that someone left in the text.
## Relaxed crystal structures (computed, from a machine-learned potential, ±0.05 eV/atom)

EuGd2S4
Space group I-42d (No. 122), 28 atoms in the conventional cell
Cell: a = 8.453 Å, c = 8.410 Å
Eu ×4 at 0.0000 0.0000 0.5000; neighbours 8 S at 2.88–3.05 Å
Gd ×8 at 0.6264 0.7500 0.6250; neighbours 8 S at 2.76–3.03 Å
S ×16 at 0.1731 0.9250 0.1903; neighbours 4 Gd at 2.76–3.03 Å, 2 Eu at 2.88–3.05 Å
Volume 150.2 Å³ per formula unit, formation energy -2.419 eV/atom
Same arrangement of atoms: PbSm2Se4, CaSm2S4, PbLa2S4, SrEr2S4

---

EuGe3
Space group P6_3/mmc (No. 194), 8 atoms in the conventional cell
Cell: a = 6.338 Å, c = 4.916 Å
Eu ×2 at 0.6667 0.3333 0.2500; neighbours 12 Ge at 3.18–3.25 Å, 8 Eu at 4.41–4.92 Å
Ge ×6 at 0.8604 0.7208 0.7500; neighbours 2 Ge at 2.65 Å, 4 Eu at 3.18–3.25 Å
Volume 85.5 Å³ per formula unit, formation energy -0.367 eV/atom

---

Eu2Ge
Space group Pnma (No. 62), 12 atoms in the conventional cell
Cell: a = 7.789 Å, b = 5.047 Å, c = 9.387 Å
Eu ×4 at 0.5178 0.2500 0.3200; neighbours 5 Ge at 3.20–3.72 Å, 10 Eu at 3.65–4.23 Å
Eu ×4 at 0.6557 0.2500 0.9212; neighbours 4 Ge at 3.09–3.16 Å, 8 Eu at 3.65–3.90 Å
Ge ×4 at 0.7504 0.2500 0.6010; neighbours 9 Eu at 3.09–3.72 Å
Volume 92.2 Å³ per formula unit, formation energy -0.644 eV/atom

---

EuGe2
Space group P-3m1 (No. 164), 3 atoms in the conventional cell
Cell: a = 4.087 Å, c = 4.924 Å
Eu ×1 at 0.0000 0.0000 0.5000; neighbours 12 Ge at 3.08–3.78 Å, 8 Eu at 4.09–4.92 Å
Ge ×2 at 0.6667 0.3333 0.9014; neighbours 3 Ge at 2.55 Å, 6 Eu at 3.08–3.78 Å
Volume 71.2 Å³ per formula unit, formation energy -0.600 eV/atom
-- end --

Responsible Love

A person who thinks himself unlovable cannot be in a relationship with God because he or she can't accept who God is: Love. We learn that we are lovable or unlovable from other people. That is why God tells us time after time to love each other.  I am responsible for the way I interact with others. I am responsible for the way I love others. With love comes accountability.  We are required not only to talk about love, read about love, or discuss about love; our need is to experience the love of God. To experience this love of God is meant to be an outpouring and not merely a receiving. But we cannot give to others what we have not received ourselves. We must understand how much God loves us, so that His love can flow freely through us and between us.

It's impossible to love others until we truly feel loved ourselves.  I was confident in myself, but that does not mean that I loved myself. My confidence told me what I could do, but love tells me what I can be. There is an essence of grace that comes with the latter. Confidence demands, but love accepts. This is an accepting of oneself that comes with the understanding that we all fall short of the glory of God. This is an accepting of oneself that comes with the seeking of God's strength over strength of oneself. This is an accepting of oneself that comes with the peace of knowing that I am enough for my savior. When I was genuinely loved by Christians that God brought into my life, when I fell madly in love with Christ, and when I came to the knowledge of His immeasurable love, I finally came to love myself. Not a self righteous kind of love, but I loved myself because He loved me enough to sacrifice Himself for me. I am still confident in myself, but my confidence is now found in Him. I am a child of God, worthy to know love, be loved and to love. 
Just as it is not merely about the knowledge of faith, but the obedience of faith- the same applies to love. We know about God's love for us because He has showed it to us through the sacrifice of His son, but the obedience to His love requires action. Love is something we do. The crucifixion was the ultimate action and expression of love. He is not asking His children to be nailed to the cross as a sacrifice, He is merely asking us to step outside of the love of oneself by loving others authentically, passionately and without any expectation to receive anything in return. Ultimately, He is asking us to be a reflection of Him.

Ultimately, love is a choice, commitment and a responsibility. Although God's love, grace, salvation and our place in eternity is a free gift through faith, it comes with a responsibility. The nation of Israel - God's chosen people wanted the blessings without the responsibilities. We have received God's ultimate and incorruptible love, but we do not want the responsibilities that come with it. The nation of Israel was to be an attractive "light" or a royal priesthood of the glory and blessings of the Lord in order to attract all people and nations to Him. This outpouring of love by loving one another serves the same by becoming the greatest attractive force to exemplify God's saving power and glory to the lost world. What a spectacular expression of God's love if we all took on this responsibility and became a collective example of His love.

Pasted in at this point: simulation data
/*
## Crystal structures (computed, from a machine-learned potential, ±0.05 eV/atom)

C3N
Space group Cm (No. 8), 16 atoms in the conventional cell
Cell: a = 7.038 Å, b = 2.502 Å, c = 9.205 Å, β = 111.62 °
C ×2 at 0.1442 0.5000 0.2434; neighbours 2 C at 1.31–1.47 Å
C ×2 at 0.4707 0.0000 0.2956; neighbours 1 N at 1.44 Å, 3 C at 1.47–1.53 Å
C ×2 at 0.3371 0.5000 0.2594; neighbours 3 C at 1.31–1.53 Å
C ×2 at 0.7407 0.5000 0.8017; neighbours 1 N at 1.25 Å, 2 C at 1.50 Å
C ×2 at 0.4155 0.0000 0.7451; neighbours 3 C at 1.42–1.50 Å
C ×2 at 0.5114 0.5000 0.7451; neighbours 3 C at 1.42–1.50 Å
N ×2 at 0.8098 0.5000 0.9475; neighbours 1 C at 1.25 Å
N ×2 at 0.5733 0.0000 0.4623; neighbours 1 C at 1.44 Å
Volume 37.7 Å³ per formula unit, formation energy 1.439 eV/atom

---

CN2
Space group Pbca (No. 61), 24 atoms in the conventional cell
Cell: a = 7.296 Å, b = 7.973 Å, c = 7.307 Å
C ×8 at 0.8555 0.1304 0.3736; neighbours 2 N at 1.23 Å
N ×8 at 0.7620 0.0368 0.2784; neighbours 1 C at 1.23 Å
N ×8 at 0.9508 0.2225 0.4691; neighbours 1 C at 1.23 Å
Volume 53.1 Å³ per formula unit, formation energy 1.514 eV/atom
*/
Back to the article.

The world does not see His love in us, but through us. The love of God dwells in me, but when we love one another, what brings glory and demonstrates His love to others is the love unified.  When we love each other, there is a flash of love- the love between us is what we show to the world. God is love, so God is present in that space. That is the moment when the veil is torn and the light soaks through. We must love each other right- it is missiologically crucial. We can create a community, but if love is not there and nourished and intentional, the presence of God is not there. The community of Christ followers must be shaped to contain love. There can be fellowship, but that is not Church. Church is when we are all sitting at the table. It is where we all “contain” ourselves and contain the love of God. The world see’s this unity that contains God's love. This is our greatest collective testimony of Him.

~~~
# Crystal structures (computed, from a machine-learned potential, ±0.07 eV per atom)

### ThCu2Sn2
Space group P4/nmm (No. 129), 10 atoms in the conventional cell, origin choice 2
Cell: a = 4.386 Å, c = 10.545 Å
Th ×2 at 0.2500 0.2500 0.2427; neighbours 9 Sn at 3.33–3.92 Å, 9 Cu at 3.35–4.15 Å, 4 Th at 4.39 Å
Cu ×2 at 0.2500 0.7500 0.0000; neighbours 4 Sn at 2.58 Å, 4 Cu at 3.10 Å, 4 Th at 3.37 Å
Cu ×2 at 0.7500 0.7500 0.3635; neighbours 5 Sn at 2.48–2.62 Å, 5 Th at 3.35–4.15 Å
Sn ×2 at 0.7500 0.7500 0.1286; neighbours 5 Cu at 2.48–2.58 Å, 5 Th at 3.33–3.92 Å
Sn ×2 at 0.2500 0.7500 0.5000; neighbours 4 Cu at 2.62 Å, 4 Sn at 3.10 Å, 4 Th at 3.49 Å
Volume 101.4 Å³ per formula unit, formation energy -2.36 eV per formula unit

### Th4Cu6Sn7
Space group P4mm (No. 99), 17 atoms in the conventional cell
Cell: a = 4.347 Å, c = 19.797 Å
Th ×1 at 0.5000 0.5000 0.3800; neighbours 9 Sn at 3.19–3.72 Å, 4 Cu at 3.22 Å, 4 Th at 4.35 Å
Th ×1 at 0.5000 0.5000 0.8957; neighbours 8 Sn at 3.20–3.33 Å, 6 Cu at 3.22–4.00 Å, 4 Th at 4.35 Å
Th ×1 at 0.0000 0.0000 0.1223; neighbours 8 Cu at 3.03–3.20 Å, 5 Sn at 3.34–3.61 Å, 4 Th at 4.35 Å
Th ×1 at 0.0000 0.0000 0.6291; neighbours 9 Sn at 3.30–4.09 Å, 8 Cu at 3.33–3.36 Å, 4 Th at 4.35 Å
Cu ×2 at 0.5000 0.0000 0.0156; neighbours 6 Cu at 2.50–3.07 Å, 2 Sn at 2.64 Å, 4 Th at 3.03–3.22 Å
Cu ×2 at 0.5000 0.0000 0.4998; neighbours 4 Sn at 2.56–2.66 Å, 4 Cu at 3.07 Å, 4 Th at 3.22–3.36 Å
Cu ×1 at 0.5000 0.5000 0.0778; neighbours 4 Cu at 2.50 Å, 5 Th at 3.20–3.61 Å
Cu ×1 at 0.5000 0.5000 0.6937; neighbours 5 Sn at 2.49–2.63 Å, 5 Th at 3.33–4.00 Å
Sn ×2 at 0.5000 0.0000 0.2503; neighbours 4 Sn at 3.07 Å, 4 Th at 3.34–3.36 Å
Sn ×2 at 0.5000 0.0000 0.7683; neighbours 2 Cu at 2.63 Å, 4 Sn at 3.07 Å, 4 Th at 3.33–3.51 Å
Sn ×1 at 0.5000 0.5000 0.5680; neighbours 5 Cu at 2.49–2.56 Å, 5 Th at 3.30–3.72 Å
Sn ×1 at 0.0000 0.0000 0.4224; neighbours 4 Cu at 2.66 Å, 5 Th at 3.19–4.09 Å
Sn ×1 at 0.0000 0.0000 0.9401; neighbours 4 Cu at 2.64 Å, 5 Th at 3.20–3.61 Å
Volume 374.1 Å³ per formula unit, formation energy -7.61 eV per formula unit

### Ti5CuSn3
Space group P6_3/mcm (No. 193), 18 atoms in the conventional cell
Cell: a = 8.140 Å, c = 5.530 Å
Ti ×6 at 0.0000 0.7295 0.2500; neighbours 2 Cu at 2.60 Å, 5 Sn at 2.77–2.91 Å, 10 Ti at 3.30–3.81 Å
Ti ×4 at 0.6667 0.3333 0.0000; neighbours 8 Ti at 2.76–3.30 Å, 6 Sn at 2.89 Å
Cu ×2 at 0.0000 0.0000 0.0000; neighbours 6 Ti at 2.60 Å, 2 Cu at 2.76 Å
Sn ×6 at 0.0000 0.3822 0.2500; neighbours 9 Ti at 2.77–2.91 Å, 2 Sn at 3.37 Å
Volume 158.7 Å³ per formula unit, formation energy -3.86 eV per formula unit

### TiCuSn
Space group P6_3mc (No. 186), 6 atoms in the conventional cell
Cell: a = 4.359 Å, c = 6.065 Å
Ti ×2 at 0.0000 0.0000 0.4973; neighbours 6 Cu at 2.83–3.06 Å, 6 Sn at 2.91–2.96 Å, 2 Ti at 3.03 Å
Cu ×2 at 0.6667 0.3333 0.2851; neighbours 5 Sn at 2.53–3.31 Å, 6 Ti at 2.83–3.06 Å
Sn ×2 at 0.6667 0.3333 0.7397; neighbours 5 Cu at 2.53–3.31 Å, 6 Ti at 2.91–2.96 Å
Volume 49.9 Å³ per formula unit, formation energy -0.96 eV per formula unit

# Crystal structure (±0.05 eV/atom)

Tm3Cu4Sn4
Space group Immm (No. 71), 22 atoms in the conventional cell
Cell: a = 4.102 Å, b = 8.341 Å, c = 13.286 Å
Tm ×4 at 0.5000 0.5000 0.6468
Tm ×2 at 0.5000 0.5000 0.0000
Cu ×8 at 0.5000 0.7374 0.1882
Sn ×4 at 0.0000 0.5000 0.8243
Sn ×4 at 0.5000 0.8391 0.0000
Volume 227.3 Å³ per formula unit, formation energy -0.444 eV/atom
~~~

Love always involves responsibility, and love always involves sacrifice. And we do not really love Christ unless we are prepared to face His task and to take up His Cross.- William Barclay